October 07, 2012

Fast Handling vs. Natural Handling

by Pam
I’m trying to connect some dots but I’m missing the line that connects them.  Perhaps someone can help me.

Dot 1 - Frank Bethwaite’s theory of fast handling (leaders) versus natural handling (followers).  I’m sure my description is an oversimplification and doesn’t do justice to Frank’s work but here goes.  Essentially, few people have learned fast handling techniques (coordinated movements of body, sheet, tiller, etc.) and the majority of people sail with natural handling techniques (more tiller movement, less coordinated movements). Frank discovered this difference with his sailing simulator when he took a group of follower adults and in a matter of hours, had them sailing competitively with world champions (on the simulator).  However, when they hit the water, they were awful.  So he got on the boats with them and watched them sail, then took the helm and showed them what they were doing (natural handling) and then showed them how it should be done (fast handling).  Basically, they were sailing like the majority of sailors … uncoordinated movements of body, sheet, tiller, etc.  After he showed them the difference, a whole new world of sailing opened up to them and they went from the back of the fleet to the front and from not always enjoying sailing to loving it.  Page 321, Chapter 24 - A New Way of Thinking,Higher Performance Sailing.

Dot 2 - Doug and I were out one Wednesday evening double-handed on a Laser and we took turns at the helm.  I was handling the boat just fine, keeping it flat, reacting to the wind, but I wasn’t fast.  Doug handled the boat like it was an extension of his body.  I could feel, see and hear the difference the boat made as it went through the water and it was fast.  Now this is just observing straight line boat speed.  It isn’t possible for me to observe him through tacking and gybing because I’m too busy trying to squeeze my growing behind underneath the boom and vang.  But I’m sure there is a difference between the two of us in the maneuvers as well.

Okay, Dot 1 (Frank’s theory) and Dot 2 (Doug/Pam handling differences) connect perfectly.  But, here’s the thing.  I don’t weigh as much as Doug.  In fact, I don’t weigh as much as the boat so my body movements are negated once the wind is just a touch beyond light.  Frank says the best way to learn fast handling is to go out when it’s windy and have someone that knows fast handling go with you and observe, teach and show you the difference.  When Doug is on the boat in wind, I have control, when he’s off, I’m in survival mode.  Yeah, I know, sail a Radial or 4.7 but bear with me, I have another dot.

Dot 3 - Doug and Eddie recently competed in C Scows at the Championship of Champions.  Essentially, they sailed as well as I do … 17 out of 20.  Doug would call home and tell me how it went and I swear it was like listening to myself.  He had no “feel” for the boat and no matter what he did, he couldn’t find the “feel”.  Most of the settings on the boat were set and taped in place since the goal was to test helmsmanship.  They copied the things others were doing but they were still slower.  They tried something different every race and boats that won in the previous race suddenly became a pig with Doug at the helm.  He kept saying, I don’t get it and I can’t get a feel for this boat.  He wondered if they were too light being double handed because this boat is always sailed at a heel and they struggled to hike enough on the low side (light air series) to heel the boat. 

Dot 1 - fast handling vs. natural handling.  Dot 2 - I sail more with natural handling because the boat does not always respond to my weight movements so it’s hard to get a feel for the boat and coordinate movements and weight is one of the things I see Doug use the most for fast handling.  Dot 3 - Doug, who has excellent fast handling technique on dinghies could not get a feel for a boat that outweighs him and does not respond to his body movement.

So, what is the fast handling transition from small boat to big boat?  It can obviously be learned and perfected.  Is it coordinated movements with crew or does the skipper have to learn better natural handling technique and abandon trying to use fast handling technique or is it something else?

Now everyone, including Frank, has told me that I can’t be competitive in a full rig at my weight.  However, what is the transition from small boat to big boat and can I make it on a small boat to a small boat with a bigger sail?  After all, when I asked Frank if I could be competitive in a full rig, he didn’t respond with a flat out no.  He weighed the possibilities and talked about hull size, weight, sail size, physics, 18 footers being scaled to skipper size, and then very gently said probably not.  But Jeff Linton once told me that while I probably can’t be competitive in higher winds, I could certainly try to become a more competent sailor and stay on the course in windy conditions and then, through an entire series, the law of averages would give me a shot at being competitive in years when the wind is on the lighter side.  So, I’m back to the missing line to connect my dots.  Does anyone have an answer?


  1. Hallo Pam,

    Dot 3.
    Have a look at Robert Scheidt in a Star [that outweighs him]. He certainly thinks it's going to respond to his body movements. My experience in a two man keelboat the last couple of years suggests this is the case too. But it's taking a long time to find the same groove I can slip into in the Laser. One weekend or even a week isn't enough.

    Joining the dots.
    We have a very fast, not very heavy sailor at our club who wins Standard races at home but always sails Radial at National and International events. On a lake he can make up for weight by using other things - the things Doug seems to use - and the average windspeed over a year is lower. On open water he just can't physically keep up with the big guys; their technique is equal to his and they just weigh more.

    At 68kgs I've switched over to the Radial forever more and given my Standard sail away. Both sails are a challenge in lighter winds, and the good Radial sailors just as difficult to stay with.
    And when it blows I'm the one in the yellow boat with a big grin :)

    Keep writing your thought-provoking blogposts, both of you.
    Regards from NL, Andrew

    1. Thanks Andrew! I may be joining you on switching to a Radial but I imagine I'll torture myself a bit longer trying to sail a full rig.

  2. OMG. Best blog post about sailboat racing ever. It's the secret of the universe. It's the mystery of boatspeed. How do some people know it and some don't? If you can find the answer and communicate it in simple language you will totally revolutionize sailboat racing (or maybe ruin it for ever - what would be the fun if everyone knew the answer?)

    I'm with Einstein on this question. It's all relative. Most of the people I've been sailing with the last few days in Menorca must think I have some magic "fast handling" secret. But at home in Rhode Island, I'm the one watching in awe as much more natural Laser sailors than me disappear over the horizon.

    1. Thanks Tillerman! My goal this next sailing season is to grab a video camera and sail double-handed on a Laser with Doug and film the differences until I can figure out what he's doing different and then learn how to duplicate it. Oh, and figure out how to explain it in very basic terms. Perhaps, along the way, I'll move my top wind range a notch higher than it is now.

  3. HI Pam ... it is now some time later.

    You had a lot of questions and interesting observations.

    It is time to revisit them in light of the time that has passed since?

    Best wishes
    Michael Storer


== Task ==
Write out the line below that has "120.3".

== Data ==
+++
Reaction thermochemistry (computed, gas phase, 298.15 K, ±3 kJ/mol):

reaction	ΔH (kJ/mol)	ΔG (kJ/mol)
CCc1cccs1 (2-ethylthiophene) + CSC=O → CSC(=O)Cc1cccs1 + C (methane)	-35.2	-25.4
CSC(=O)Cc1ccnc([N+](=O)[O-])c1 + O (water) → CSC(=O)Cc1ccncc1 + O[N+](=O)[O-] (nitric acid)	120.3	113.7
+++

== Answer ==
CSC(=O)Cc1ccnc([N+](=O)[O-])c1 + O (water) → CSC(=O)Cc1ccncc1 + O[N+](=O)[O-] (nitric acid)	120.3	113.7